How I Paid For My Professional Camera Gear: Stock Photography

Pasted in at this point: a table of results
'''
## Relaxed crystal structure (calculated, machine-learned potential, ±3 kJ/mol per atom)

TlCu6S4
Space group I4/mmm (No. 139), 22 atoms in the conventional cell
Cell: a = 3.877 Å, c = 24.096 Å
Tl ×2 at 0.0000 0.0000 0.0000; neighbours 8 S at 3.33 Å
Cu ×4 at 0.0000 0.5000 0.2500; neighbours 4 S at 2.37 Å
Cu ×8 at 0.0000 0.5000 0.3710; neighbours 4 S at 2.29–2.48 Å
S ×4 at 0.0000 0.0000 0.4217; neighbours 4 Cu at 2.29 Å, 4 Tl at 3.33 Å
S ×4 at 0.0000 0.0000 0.1935; neighbours 8 Cu at 2.37–2.48 Å
Volume 181.1 Å³ per formula unit, formation energy -304 kJ/mol
'''

Portland, Oregon at Night

If you can take very large and sharp photos, even with a phone, you can probably sell stock photography. It’s one of many ways to generate an income, which builds over time. Every time I upload a new photo, it adds to a sort of math formula with unknown variables. Certain photos can become unusually popular, and they can remain that way for reasons likely unknown to even the creators of Shutterstock itself.

Anyway, I decided to start selling some of my photos as stock or “microstock” images, and has generated at least a few thousand dollars of royalties over the course of a few years. This may be disproportionately hard work for the income so far, but the long-term payoff, potentially tens of thousands of dollars, only makes me wish I’d started sooner.

Central Oregon Mountains in the Clouds
Somewhere in Central Oregon…

Each stock photo company has different rules and requirements. Shutterstock is a good place to start. It has a fairly tough application process, but going through the steps of applying can teach you everything you need to sell your photos on multiple different sites. This is the real value of licensing your work: You can bank on loyalty with one company, or you can go all out on every company around. I chose the latter option at one point, but now I focus mostly on my top three “microstock” accounts: Shutterstock, Adobe Stock, and iStock/Getty. Every once in a while, Dreamstime and BigStock send me a payout. Even rarer, DepositPhotos paid me once, I think…

For the purpose of this article, I’m sticking with the idea of selling photos on Shutterstock, because they offer a great way to get started quickly. Adobe Stock and iStock are also recommended. The others have not paid off for me, personally.

This post is here to offer pointers for anyone who takes photos, makes music, or records videos for a hobby, and wants to add a form of income from it.

For some context, I’ve made enough money from stock photography to pay for the expensive gear that was required to make the images.

Orb Weaver

It was no small feat, but it can be done.

You can take bits and pieces of your own work, including the B-roll “leftovers”, and turn them into a library that earns you income on 10 or 20 stock photo websites. In my experience, only two or three companies pay out consistently: Shutterstock and Adobe Stock. I didn’t link Adobe Stock, b

If you know your way around Photoshop, you can just study what kind of topics and styles are popular, and create graphics for those purposes. Some of my most popular images are obscure things that I didn’t think much about — for example, a photo of a dog sitting in a car on a sunny day.

If you’re sitting in quarantine and wondering how to make some extra dollars, I can wholeheartedly recommend (at least) considering what kind of inventory you could be creating income from right now.

Crystal structures (computed, ±5 kJ/mol per atom)

### ScHfNi2
Space group Fm-3m (No. 225), 16 atoms in the conventional cell
Cell: a = 6.324 Å
Hf ×4 at 0.5000 0.5000 0.0000; neighbours 8 Ni at 2.74 Å, 6 Sc at 3.16 Å
Sc ×4 at 0.0000 0.5000 0.0000; neighbours 8 Ni at 2.74 Å, 6 Hf at 3.16 Å
Ni ×8 at 0.7500 0.2500 0.7500; neighbours 4 Sc at 2.74 Å, 4 Hf at 2.74 Å
Volume 63.2 Å³ per formula unit, formation energy -182 kJ/mol

---

### Hf6Ni16Si7
Space group Fm-3m (No. 225), 116 atoms in the conventional cell
Cell: a = 11.360 Å
Hf ×24 at 0.0000 0.2943 0.0000; neighbours 8 Ni at 2.74 Å, 5 Si at 2.88–3.34 Å, 4 Hf at 3.30 Å
Si ×24 at 0.2500 0.0000 0.7500; neighbours 8 Ni at 2.32–2.51 Å, 4 Hf at 2.88 Å
Si ×4 at 0.0000 0.0000 0.0000; neighbours 8 Ni at 2.32 Å, 6 Hf at 3.34 Å
Ni ×32 at 0.1687 0.1687 0.6687; neighbours 3 Si at 2.32 Å, 6 Ni at 2.56–2.61 Å, 3 Hf at 2.74 Å
Ni ×32 at 0.3819 0.3819 0.1181; neighbours 4 Si at 2.32–2.51 Å, 6 Ni at 2.56–2.68 Å, 3 Hf at 2.76 Å
Volume 366.5 Å³ per formula unit, formation energy -2202 kJ/mol

---

### HfNiSi
Space group Pnma (No. 62), 12 atoms in the conventional cell
Cell: a = 6.395 Å, b = 3.768 Å, c = 7.201 Å
Hf ×4 at 0.5182 0.2500 0.6849; neighbours 6 Si at 2.69–3.48 Å, 6 Ni at 2.81–3.02 Å, 6 Hf at 3.27–3.77 Å
Si ×4 at 0.7712 0.2500 0.3841; neighbours 4 Ni at 2.35–2.47 Å, 6 Hf at 2.69–3.48 Å
Ni ×4 at 0.6406 0.2500 0.0615; neighbours 4 Si at 2.35–2.47 Å, 2 Ni at 2.75 Å, 6 Hf at 2.81–3.02 Å
Volume 43.4 Å³ per formula unit, formation energy -271 kJ/mol

---

### HfNiSi
Space group F-43m (No. 216), 12 atoms in the conventional cell
Cell: a = 5.855 Å
Hf ×4 at 0.2500 0.2500 0.7500; neighbours 4 Si at 2.54 Å, 6 Ni at 2.93 Å, 12 Hf at 4.14 Å
Si ×4 at 0.0000 0.0000 0.0000; neighbours 4 Hf at 2.54 Å, 4 Ni at 2.54 Å
Ni ×4 at 0.7500 0.2500 0.7500; neighbours 4 Si at 2.54 Å, 6 Hf at 2.93 Å
Volume 50.2 Å³ per formula unit, formation energy -90 kJ/mol

-----

# Crystal structures (computed, from a machine-learned potential, ±0.7 kcal/mol per atom)

Na4Bi2O5
Space group P2_1/c (No. 14), 44 atoms in the conventional cell
Cell: a = 8.701 Å, b = 6.096 Å, c = 16.132 Å, β = 119.42 °
Na ×4 at 0.7607 0.9605 0.9615; neighbours 4 O at 2.23–2.29 Å
Na ×4 at 0.3093 0.5306 0.9456; neighbours 4 O at 2.28–2.43 Å
Na ×4 at 0.3864 0.1036 0.9011; neighbours 5 O at 2.35–2.59 Å
Na ×4 at 0.9279 0.3325 0.9282; neighbours 4 O at 2.26–2.43 Å
Bi ×4 at 0.5314 0.5587 0.8321; neighbours 4 O at 2.03–2.71 Å
Bi ×4 at 0.9585 0.8131 0.8130; neighbours 3 O at 2.04–2.09 Å
O ×4 at 0.5237 0.7484 0.9359; neighbours 1 Bi at 2.06 Å, 5 Na at 2.29–2.51 Å
O ×4 at 0.6559 0.3008 0.9198; neighbours 1 Bi at 2.03 Å, 4 Na at 2.23–2.52 Å
O ×4 at 0.8676 0.7031 0.9025; neighbours 2 Bi at 2.07–2.71 Å, 3 Na at 2.26–2.43 Å
O ×4 at 0.0714 0.0995 0.8804; neighbours 1 Bi at 2.04 Å, 3 Na at 2.26–2.59 Å
O ×4 at 0.2803 0.4141 0.8023; neighbours 2 Bi at 2.09–2.18 Å, 2 Na at 2.31–2.35 Å
Volume 186.3 Å³ per formula unit, formation energy -371 kcal/mol

Na2BiO3
Space group C2 (No. 5), 24 atoms in the conventional cell
Cell: a = 5.904 Å, b = 10.050 Å, c = 5.755 Å, β = 110.02 °
Na ×2 at 0.5000 0.0798 0.0000; neighbours 6 O at 2.35–2.61 Å
Na ×2 at 0.5000 0.7488 0.0000; neighbours 6 O at 2.42–2.59 Å
Na ×2 at 0.5000 0.2373 0.5000; neighbours 6 O at 2.39–2.53 Å
Na ×2 at 0.5000 0.9075 0.5000; neighbours 6 O at 2.37–2.49 Å
Bi ×2 at 0.5000 0.4097 0.0000; neighbours 6 O at 2.18–2.64 Å
Bi ×2 at 0.5000 0.5811 0.5000; neighbours 6 O at 2.06–2.19 Å

You can sell or otherwise license a wide variety of things over the internet, by putting some work in upfront. In my case, I shoot thousands of photos over the course of years, then slowly go back over the camera rolls over the years, attempting to edit and give justice to more than a handful.

Yes, it can sting to give away 70% (more or less) of the income from your work… But I haven’t found a better way to turn my work into real income on a weekly basis. My library of a couple thousand stock photos, taken with a Canon 6D and a few nice lenses, has all been paid for by an income that continues coming in. Considering everything else the gear gave me beyond any commercial value, I call that a big win. Now the income is beginning to cover the cost of traveling. Getting it to a living wage would be a truly intense and grueling job, but it does seem possible.

So get your camera skills dialed in, read some books about photography (especially “Understanding Exposure” by Brian Patterson).

____________
## Lowest-energy products of mixtures of solids, 0 K (calculated, machine-learned potential)

Hg2F2 + PbF2: no products of lower energy found

LuI3 + Pt: no products of lower energy found
____________

Portland, Oregon at Night

Creators: Sell Your Work On Shutterstock